____________
# Crystal structures of MgMnNbO4 (computed, machine-learned potential, ±5 kJ/mol)

1) Imm2, 81.1 Å³ per formula unit, relative energy 95.7 kJ/mol
   Mg: 5 O at 2.03–2.18 Å
   Mn: 6 O at 2.10–2.22 Å
   Nb: 6 O at 1.90–2.16 Å
   O: 2 Nb at 2.09 Å, 2 Mg at 2.18 Å, 1 Mn at 2.22 Å
   O: 1 Nb at 1.90 Å, 2 Mn at 2.14 Å
   O: 1 Mn at 2.10 Å, 2 Mg at 2.14 Å, 2 Nb at 2.16 Å
   O: 1 Nb at 2.01 Å, 1 Mg at 2.03 Å, 2 Mn at 2.16 Å

2) Imm2, 79.7 Å³ per formula unit, relative energy 0.0 kJ/mol
   Mg: 6 O at 2.01–2.36 Å
   Mn: 5 O at 2.09–2.15 Å, 2 Nb at 2.85 Å
   Nb: 6 O at 1.97–2.17 Å, 2 Mn at 2.85 Å
   O: 1 Mg at 2.07 Å, 1 Mn at 2.09 Å, 2 Nb at 2.10 Å
   O: 2 Mg at 2.01 Å, 2 Mn at 2.10 Å, 1 Nb at 2.17 Å
   O: 2 Nb at 1.97 Å, 1 Mg at 2.36 Å
   O: 1 Nb at 2.06 Å, 2 Mg at 2.10 Å, 2 Mn at 2.15 Å

* * *

# Crystal structures of Mg6NbMn (±1.2 kcal/mol)

A) Amm2, 163.1 Å³ per formula unit, energy above the lowest 5.0 kcal/mol
   Mg: 8 Mg at 3.03–3.09 Å, 2 Mn at 3.06–3.19 Å, 2 Nb at 3.10–3.15 Å
   Mg: 8 Mg at 2.95–3.25 Å, 2 Nb at 3.03 Å, 2 Mn at 3.04 Å
   Mg: 2 Mn at 2.99 Å, 10 Mg at 3.01–3.25 Å
   Mg: 2 Nb at 2.97 Å, 10 Mg at 3.02–3.24 Å
   Mn: 10 Mg at 2.99–3.19 Å, 2 Nb at 3.03 Å
   Nb: 10 Mg at 2.97–3.15 Å, 2 Mn at 3.03 Å

B) Amm2, 161.9 Å³ per formula unit, energy above the lowest 0.0 kcal/mol
   Mg: 8 Mg at 2.90–3.16 Å, 2 Mn at 2.93–3.34 Å, 2 Nb at 3.06 Å
   Mg: 10 Mg at 2.99–3.14 Å, 2 Mn at 3.04 Å
   Mg: 8 Mg at 2.96–3.20 Å, 2 Nb at 3.00–3.27 Å, 2 Mn at 3.10 Å
   Mg: 10 Mg at 2.99–3.20 Å, 2 Nb at 3.04 Å
   Mn: 2 Nb at 2.81 Å, 10 Mg at 2.93–3.34 Å
   Nb: 2 Mn at 2.81 Å, 10 Mg at 3.00–3.27 Å
____________

One line further up contains "1.90 Å,". Quote it in full.

   O: 1 Nb at 1.90 Å, 2 Mn at 2.14 Å